Input:
/*
# Crystal structures (computed, from a machine-learned potential, ±1.2 kcal/mol per atom)

### Li2MgPb
Space group F-43m (No. 216), 16 atoms in the conventional cell
Cell: a = 6.795 Å
Li ×4; neighbours 4 Li at 2.94 Å, 4 Mg at 2.94 Å, 6 Pb at 3.40 Å
Li ×4; neighbours 4 Pb at 2.94 Å, 4 Li at 2.94 Å
Mg ×4; neighbours 4 Li at 2.94 Å, 4 Pb at 2.94 Å
Pb ×4; neighbours 10 Li at 2.94–3.40 Å, 4 Mg at 2.94 Å
Volume 78.4 Å³ per formula unit, formation energy -31 kcal/mol
Same arrangement of atoms: AuRe2Se, Li2AgAl

---

### Zn3Cr6Fe4O24
Space group P1 (No. 1), 37 atoms in the conventional cell
Cell: a = 6.633 Å, b = 7.987 Å, c = 9.664 Å, α = 105.22 °, β = 105.65 °, γ = 103.22 °
Zn ×1; neighbours 5 O at 2.02–2.23 Å
Zn ×1; neighbours 5 O at 1.99–2.11 Å
Zn ×1; neighbours 5 O at 1.99–2.11 Å
Cr ×1; neighbours 4 O at 1.68–1.79 Å
Cr ×1; neighbours 4 O at 1.68–1.80 Å
Cr ×1; neighbours 4 O at 1.62–1.76 Å
Cr ×1; neighbours 4 O at 1.63–1.69 Å
Cr ×1; neighbours 4 O at 1.62–1.76 Å
Cr ×1; neighbours 4 O at 1.63–1.69 Å
Fe ×1; neighbours 6 O at 1.95–2.04 Å
Fe ×1; neighbours 6 O at 1.95–2.04 Å
Fe ×1; neighbours 6 O at 1.88–2.12 Å
Fe ×1; neighbours 6 O at 1.88–2.10 Å
O ×1; neighbours 1 Cr at 1.62 Å, 1 Zn at 2.08 Å
O ×1; neighbours 1 Cr at 1.62 Å, 1 Zn at 2.05 Å
O ×1; neighbours 1 Cr at 1.69 Å, 2 Zn at 2.03–2.23 Å
O ×1; neighbours 1 Cr at 1.65 Å, 1 Zn at 2.00 Å
O ×1; neighbours 1 Cr at 1.79 Å, 1 Fe at 2.00 Å, 1 Zn at 2.03 Å
O ×1; neighbours 1 Cr at 1.80 Å, 1 Fe at 2.00 Å, 1 Zn at 2.02 Å
O ×1; neighbours 1 Cr at 1.76 Å, 2 Fe at 2.01 Å
O ×1; neighbours 1 Cr at 1.76 Å, 2 Fe at 2.00–2.02 Å
O ×1; neighbours 1 Cr at 1.69 Å, 1 Fe at 2.08 Å, 1 Zn at 2.11 Å
O ×1; neighbours 1 Cr at 1.69 Å, 1 Fe at 2.07 Å, 1 Zn at 2.11 Å
O ×1; neighbours 1 Cr at 1.75 Å, 1 Zn at 1.99 Å, 1 Fe at 2.04 Å
O ×1; neighbours 1 Cr at 1.75 Å, 1 Zn at 1.99 Å, 1 Fe at 2.04 Å
O ×1; neighbours 1 Cr at 1.74 Å, 1 Fe at 1.95 Å, 1 Zn at 2.02 Å
O ×1; neighbours 1 Cr at 1.72 Å, 2 Fe at 2.01–2.10 Å
O ×1; neighbours 1 Cr at 1.72 Å, 2 Fe at 2.02–2.12 Å
O ×1; neighbours 1 Cr at 1.63 Å, 1 Fe at 2.00 Å
O ×1; neighbours 1 Cr at 1.63 Å, 1 Fe at 2.01 Å
O ×1; neighbours 1 Cr at 1.68 Å, 1 Fe at 1.88 Å
O ×1; neighbours 1 Cr at 1.68 Å, 1 Fe at 1.88 Å
O ×1; neighbours 1 Cr at 1.76 Å, 1 Fe at 1.93 Å, 1 Zn at 2.06 Å
O ×1; neighbours 1 Cr at 1.77 Å, 1 Fe at 1.93 Å, 1 Zn at 2.06 Å
O ×1; neighbours 1 Cr at 1.63 Å, 1 Fe at 2.00 Å
O ×1; neighbours 1 Cr at 1.63 Å, 1 Fe at 2.00 Å
O ×1; neighbours 1 Cr at 1.74 Å, 1 Fe at 1.95 Å, 1 Zn at 2.02 Å
Volume 450.3 Å³ per formula unit, formation energy -1442 kcal/mol

---

### NaAgS2O4
Space group Pc (No. 7), 32 atoms in the conventional cell
Cell: a = 7.872 Å, b = 8.437 Å, c = 7.802 Å, β = 90.97 °
Na ×2; neighbours 7 O at 2.33–2.87 Å
Na ×2; neighbours 8 O at 2.32–2.95 Å
Ag ×2; neighbours 2 O at 1.93–2.07 Å, 2 S at 2.36 Å
Ag ×2; neighbours 1 O at 2.06 Å, 3 S at 2.39–3.18 Å
S ×2; neighbours 1 S at 2.11 Å, 3 Ag at 2.36–3.18 Å
S ×2; neighbours 1 S at 2.07 Å, 2 Ag at 2.37–2.69 Å
S ×2; neighbours 3 O at 1.44 Å, 1 S at 2.11 Å
S ×2; neighbours 3 O at 1.44–1.52 Å, 1 S at 2.07 Å
O ×2; neighbours 1 S at 1.46 Å, 2 Na at 2.37–2.68 Å
O ×2; neighbours 1 S at 1.44 Å, 2 Na at 2.37–2.95 Å
O ×2; neighbours 1 S at 1.45 Å, 3 Na at 2.33–2.87 Å
O ×2; neighbours 1 S at 1.44 Å, 2 Na at 2.36–2.77 Å
O ×2; neighbours 1 S at 1.44 Å, 2 Na at 2.32–2.63 Å
O ×2; neighbours 1 S at 1.52 Å, 1 Ag at 2.07 Å, 1 Na at 2.82 Å
O ×2; neighbours 1 Ag at 1.93 Å, 1 Na at 2.42 Å
O ×2; neighbours 1 Ag at 2.06 Å, 2 Na at 2.32–2.42 Å
*/

To do:
Give each line further up that contains "structures".

Result:
# Crystal structures (computed, from a machine-learned potential, ±1.2 kcal/mol per atom)